Four ways to support student mental health in online learning

Natalie Frandsen

Better supporting students’ mental health in the classroom doesn’t have to be onerous. Natalie Frandsen says simple changes to course design can have big impacts on student learning.

An assistant teaching professor with the School of Public Health and Social Policy, Frandsen says data shows that one quarter of first-year university students in Canada self-declare that they have a disability, with mental-health-related disabilities the most common identified. 

Frandsen, whose PhD research at Simon Fraser University (SFU) focused on accessible and inclusive education for students with mental-health-related disabilities who are studying online, says Canadian universities can, and should, create more supportive spaces for all students. 

“You don’t have to redesign all your courses. You can do small things that don’t take a lot of extra time,” she says. 

Frandsen recently published an article in The Conversation Canada, called “Four ways all online university courses could promote student mental health.” As part of her PhD research, Frandsen asked students, “What advice would you give to your professors/instructors (teaching online courses) to facilitate inclusive and supportive learning environments for students with mental-health-related disorders?” 

The text is interrupted here by a table of results:
'''
Relaxed crystal structures (calculated, ±0.05 eV/atom)

Li9Cr4B8O24
Space group P1 (No. 1), 45 atoms in the conventional cell
Cell: a = 5.853 Å, b = 8.747 Å, c = 9.302 Å, α = 113.60 °, β = 90.07 °, γ = 90.24 °
Li ×1; neighbours 4 O at 1.82–2.07 Å
Li ×1; neighbours 4 O at 1.90–2.11 Å
Li ×1; neighbours 4 O at 1.89–2.07 Å
Li ×1; neighbours 4 O at 1.88–1.96 Å
Li ×1; neighbours 4 O at 1.85–1.93 Å
Li ×1; neighbours 4 O at 1.87–2.04 Å
Li ×1; neighbours 4 O at 1.82–1.92 Å
Li ×1; neighbours 4 O at 1.93–2.09 Å
Li ×1; neighbours 4 O at 1.93–2.25 Å
Cr ×1; neighbours 6 O at 1.75–1.99 Å
Cr ×1; neighbours 6 O at 1.92–2.03 Å
Cr ×1; neighbours 6 O at 1.80–1.99 Å
Cr ×1; neighbours 6 O at 1.75–2.04 Å
B ×1; neighbours 3 O at 1.33–1.41 Å
B ×1; neighbours 3 O at 1.34–1.43 Å
B ×1; neighbours 3 O at 1.34–1.39 Å
B ×1; neighbours 3 O at 1.37 Å
B ×1; neighbours 3 O at 1.36–1.41 Å
B ×1; neighbours 3 O at 1.34–1.40 Å
B ×1; neighbours 3 O at 1.32–1.42 Å
B ×1; neighbours 3 O at 1.36–1.38 Å
O ×1; neighbours 1 B at 1.38 Å, 2 Li at 1.90–1.92 Å, 1 Cr at 1.97 Å
O ×1; neighbours 1 B at 1.39 Å, 1 Cr at 1.92 Å, 2 Li at 1.93–2.07 Å
O ×1; neighbours 1 B at 1.43 Å, 1 Cr at 1.75 Å
O ×1; neighbours 1 B at 1.37 Å, 2 Li at 1.96–2.07 Å, 1 Cr at 1.99 Å
O ×1; neighbours 1 B at 1.38 Å, 1 Cr at 1.87 Å, 1 Li at 1.89 Å
O ×1; neighbours 1 B at 1.37 Å, 2 Li at 1.90–1.94 Å, 1 Cr at 1.97 Å
O ×1; neighbours 1 B at 1.39 Å, 2 Li at 1.85–1.95 Å, 1 Cr at 1.99 Å
O ×1; neighbours 1 B at 1.41 Å, 1 Cr at 1.75 Å
O ×1; neighbours 1 B at 1.39 Å, 2 Li at 1.94 Å, 1 Cr at 1.96 Å
O ×1; neighbours 1 B at 1.34 Å, 1 Li at 1.88 Å, 1 Cr at 1.98 Å
O ×1; neighbours 1 B at 1.38 Å, 2 Li at 1.92–1.95 Å, 1 Cr at 2.00 Å
O ×1; neighbours 1 B at 1.36 Å, 1 Li at 1.82 Å, 1 Cr at 1.93 Å
O ×1; neighbours 1 B at 1.37 Å, 2 Li at 1.89–1.96 Å, 1 Cr at 2.03 Å
O ×1; neighbours 1 B at 1.41 Å, 3 Li at 2.04–2.11 Å, 1 Cr at 2.04 Å
O ×1; neighbours 1 B at 1.34 Å, 2 Li at 1.90–2.09 Å, 1 Cr at 2.02 Å
O ×1; neighbours 1 B at 1.38 Å, 2 Li at 1.92–2.05 Å, 1 Cr at 1.99 Å
O ×1; neighbours 1 B at 1.36 Å, 1 Li at 1.82 Å, 1 Cr at 1.92 Å
O ×1; neighbours 1 B at 1.40 Å, 2 Li at 1.87–1.94 Å, 1 Cr at 1.95 Å
O ×1; neighbours 1 B at 1.36 Å, 2 Li at 1.93–2.25 Å, 1 Cr at 1.96 Å
O ×1; neighbours 1 B at 1.33 Å, 1 Li at 1.93 Å, 1 Cr at 1.95 Å
O ×1; neighbours 1 B at 1.32 Å, 1 Li at 1.88 Å, 1 Cr at 1.96 Å
O ×1; neighbours 1 B at 1.42 Å, 1 Cr at 1.80 Å, 1 Li at 2.00 Å
O ×1; neighbours 1 B at 1.34 Å, 1 Li at 1.93 Å, 1 Cr at 1.95 Å
O ×1; neighbours 1 B at 1.36 Å, 1 Li at 1.87 Å, 1 Cr at 1.88 Å
Volume 436.4 Å³ per formula unit, formation energy -2.419 eV/atom

Rb2LiPr2W4O16
Space group P1 (No. 1), 25 atoms in the conventional cell
Cell: a = 7.432 Å, b = 7.611 Å, c = 7.627 Å, α = 92.33 °, β = 116.05 °, γ = 116.11 °
Rb ×1; neighbours 13 O at 2.92–3.70 Å
Rb ×1; neighbours 12 O at 2.73–3.70 Å
Li ×1; neighbours 5 O at 1.90–2.44 Å
Pr ×1; neighbours 8 O at 2.32–2.79 Å
Pr ×1; neighbours 8 O at 2.30–2.69 Å
W ×1; neighbours 6 O at 1.78–2.22 Å
W ×1; neighbours 6 O at 1.83–2.13 Å
W ×1; neighbours 6 O at 1.83–2.14 Å
W ×1; neighbours 6 O at 1.80–2.17 Å
O ×1; neighbours 2 W at 1.80–2.17 Å, 2 Rb at 2.97 Å
O ×1; neighbours 2 W at 1.94–1.96 Å, 2 Rb at 2.73–3.06 Å
O ×1; neighbours 2 W at 1.95–2.02 Å, 1 Li at 2.02 Å, 2 Rb at 2.98–3.30 Å
O ×1; neighbours 2 W at 1.80–2.22 Å, 2 Rb at 2.81–2.92 Å
O ×1; neighbours 1 W at 1.83 Å, 1 Li at 2.44 Å, 2 Pr at 2.54–2.79 Å, 2 Rb at 3.08–3.53 Å
O ×1; neighbours 1 W at 1.84 Å, 2 Pr at 2.46–2.69 Å, 1 Rb at 3.06 Å
'''
Back to the text.

Frandsen, who is being recognized with a Dean of Graduate Studies Convocation Medal from SFU in June, suggests the following:

  1. Use elements of universal design for learning to provide accessibility for all students while also promoting mental health. For example, recording lectures can improve student engagement by maximizing student autonomy.
  2. When possible, offer flexible due dates for assignments for all students.
  3. Show compassion when students need support.
  4. Learn about mental health literacy, including common mental illnesses and how mental health affects learning to help instructors use teaching methods that centre flexibility and accessibility.

Contrary to popular belief, Frandsen says online learning can be a supportive environment, with many students choosing online learning because it fits better with their schedules, commitments and lives. 

“It’s not about the modality, it’s about the way you use the tools at your disposable to make those courses good,” she says. “It’s not the fact it’s online or in-person that makes it better or worse.”

Frandsen has been part of working group established by Human and Social Development (HSD) Associate Dean Academic Maureen Ryan. In September, the working group received funding from BC Campus to strengthen mental health resources for HSD students. Three online sessions were held this year, including a panel which gave students the chance to share their experiences with current mental health and wellness supports. 

Given their long history of delivering online courses, and their commitment to equity, diversity and inclusion, Frandsen says HSD has the potential to be a leader in promoting student mental health in online learning environments,. 

“We should use our expertise around health, health promotion, wellness and community in the way that we teach. If we do that, we’re more likely to create learning environments that foster wellness,” she says. 

Need ideas to get started? Frandsen suggests instructors add flexibility to one assignment and see what happens. In terms of the course syllabus, she says to give students clear instructions about what they should do if they need extra time for an assignment.

“Are your materials in the first week demonstrating to students that you are approachable, friendly and interested in hearing from them?” Frandsen says. “Be intentional about showing students what your philosophy is.”

As the shift toward online teaching and learning continues, Frandsen says educators must better understand how to help all students reach their academic goals.